Which Prophet was known as Khalilullah (The Close Friend of Allah)?
Prophet Ibrahim AS
Who was the first person to receive the revelation of the Qur'an?
Prophet Muhammad ﷺ
What was the name of the city that is known as "The city of the Prophet SAW"
What is the name of the first Islamic state established by the Prophet Muhammad ﷺ?
Madinah / The Islamic State of Madinah
What did Fir‘awn do to weaken the people of Musa (AS)?
He killed their sons and enslaved them, keeping them dependent on him.
What was the main reason Allah destroyed the people of Lut (AS)?
They engaged in open and normalized immorality & sin, refusing to repent.
What was the first word revealed in the Qur'an?
"Iqra" (Read) [Surah Al-‘Alaq 96:1])
Name three key battles in which the Prophet ﷺ led the Muslims against the Quraysh.
Battle of Badr, Battle of Uhud, Battle of the Trench
Which Khalifah compiled the first official Muslim calendar based on the Hijri system?
Umar ibn Al-Khattab (RA)
What was Musa AS’s first step in fighting oppression?
Calling Fir‘awn to Tawheed/Justice and demanding freedom for Bani Israel (Oppression).
Why did Prophet Yusuf (AS) ask to be placed in charge of Egypt’s treasury instead of staying silent under the rule of a non-Muslim king?
Because leadership under a just ruler can bring benefit to the people and implement justice.
How was the Qur'an preserved during the lifetime of the Prophet ﷺ?
It was memorized by the Sahaba and written down on parchment, bones, and leather.
What was the main reason the Quraysh opposed the Prophet SAW and his Companions.
He publicly challenged their economic system, their laws, their idols, and their oppression of the weak. He denounced their oppression (Kufr) and pushed for justice (laws of Allah)
The Islamic Golden Age (8th-14th century) was known for its advancements in many fields. Name two areas of knowledge where Muslims excelled during this time.
Medicine, Astronomy, Mathematics, Engineering, Philosophy, etc
How did Fir‘awn use psychological tactics to make himself appear powerful and Musa AS weak?
He called Musa a madman, socercer, mocked his past, and used propaganda to scare the people.)
What did Prophet Dawud (AS) and Prophet Sulaiman (AS) have in common that makes them unique among prophets?
Both were kings who ruled by divine law while also being prophets.
Who was responsible for compiling the Qur'an into one official book (Mushaf)?
Abu Bakr As-Siddiq (RA) ordered the compilation, led by Zaid ibn Thabit.
What did Prophet Muhammad (SAW) say is greater than praying, fasting, and giving charity, (Individual Rituals)?
Commanding good and forbidding evil. Establishing Justice on the Earth.
The fall of the Khilafah in 1924 was a major turning point in Islamic history. What was the name of the last official Caliphate, and who abolished it?
The Ottoman Caliphate, abolished by Mustafa Kemal Atatürk. Of course this was endorsed and executed by the plans and help of the western powers.
What was the major mistake Bani Israel made after being freed from Fir‘awn’s rule?
~~~
Conformers, calculated (gas phase, atoms numbered as in the SMILES, hydrogens last, ±0.1 kcal/mol)

CCc1cccc2cc(SC)[nH]c12

conformer  shape                                 ΔE (kcal/mol)
1          C1-C2-C3-C4 102°; C8-C9-S10-C11 98°   0.00
2          C1-C2-C3-C4 -104°; C8-C9-S10-C11 95°  0.00
3          C1-C2-C3-C4 -101°; C8-C9-S10-C11 1°   0.54
4          C1-C2-C3-C4 -103°; C8-C9-S10-C11 -9°  0.58

CN(C)c1cc2cccc(O)c2[nH]1

conformer  shape                                 ΔE (kcal/mol)
1          C1-N2-C4-C5 129°; C9-C10-O11-H24 -1°  0.00
2          C1-N2-C4-C5 1°; C9-C10-O11-H24 150°   2.61

CN(C)c1cccc2cc(Br)[nH]c12

conformer  shape             ΔE (kcal/mol)
1          C1-N2-C4-C5 110°  0.00
2          C1-N2-C4-C5 63°   1.32
3          C1-N2-C4-C5 115°  4.11
4          C1-N2-C4-C5 76°   4.21

CN(C)c1cccc2cc(C(=O)O)[nH]c12

conformer  shape                                                          ΔE (kcal/mol)
1          C1-N2-C4-C5 -112°; C9-C10-C11-O12 -180°; C10-C11-O13-H26 180°  0.00
2          C1-N2-C4-C5 -16°; C9-C10-C11-O12 -1°; C10-C11-O13-H26 -180°    1.24
3          C1-N2-C4-C5 63°; C9-C10-C11-O12 -1°; C10-C11-O13-H26 -180°     2.79
4          C1-N2-C4-C5 118°; C9-C10-C11-O12 180°; C10-C11-O13-H26 180°    3.96
~~~
They still had a slave mentality and asked for an idol to worship.
Why did Prophet Ibrahim (AS) not accept living under Nimrud’s rule and what method did he use to challenge him?
He rejected Nimrud’s false claim to divinity, Legal authority, and used intellectual arguments and direct action, including destroying the idols, to expose falsehood.
What was the miracle of the Quran? What type of miracle was the Quran?
The Quran was a Linguistic Miracle. Arabs revered poetry, and the Quran was the best of speech.
According to hadith, what will happen when Muslims abandon enjoining good and forbidding evil?
Allah will send punishment upon them and will not accept their supplications.
According to Islamic thought, what is the fundamental flaw in separating religion from governance (secularism), and how does Islam provide an alternative?
Secularism removes divine guidance from laws, leading to human desires ruling society. Islam offers a divine system (Shariah) where laws are just, absolute, and beneficial for all.)
How does our condition in the Ummah relate to the condition of Musa AS?
Musa AS grew up with better living conditions without a slave mentality while maintaining his Iman, and he used that to save Bani Israel. We Muslims in the west are supposed to use our resources to help the rest of the Ummah.